Copy the lines further down from the one with "5.909" on.

'''
RbW6O18 polymorphs (computed, ±16 kJ/mol)

1) Pnnm, 354.5 Å³ per formula unit, relative energy 0.0 kJ/mol
   Rb: 14 O at 3.17–3.68 Å
   W: 6 O at 1.80–2.06 Å
   O: 2 W at 1.80–2.06 Å, 0 to 2 Rb at 3.17–3.68 Å
2) P1, 357.2 Å³ per formula unit, relative energy 19.6 kJ/mol
   Rb: 15 O at 3.11–3.76 Å
   W: 6 O at 1.78–2.12 Å
   O: 2 W at 1.78–2.12 Å, 0 to 2 Rb at 3.11–3.76 Å

Re polymorphs (±7 meV/atom)

1) R-3m, 14.6 Å³ per formula unit, energy above the lowest 14 meV/atom
   Re: 12 Re at 2.73–2.76 Å
   Re: 12 Re at 2.73–2.76 Å
2) Im-3m, 14.7 Å³ per formula unit, energy above the lowest 313 meV/atom
   Re: 14 Re at 2.68–3.09 Å
3) P6_3/mmc, 14.6 Å³ per formula unit, energy above the lowest 0 meV/atom
   Re: 12 Re at 2.73–2.76 Å
4) Fm-3m, 14.7 Å³ per formula unit, energy above the lowest 76 meV/atom
   Re: 12 Re at 2.75 Å
5) P6_3/mmc, 14.6 Å³ per formula unit, energy above the lowest 12 meV/atom
   Re: 12 Re at 2.73–2.76 Å
   Re: 12 Re at 2.73–2.76 Å

Re2S2O13 polymorphs

1) Pbcm, 215.3 Å³ per formula unit, relative energy 2 meV/atom; a = 7.147 Å, b = 7.146 Å, c = 16.865 Å
   Re: 6 O at 1.68–2.21 Å
   S: 4 O at 1.41–1.56 Å
   O: 0 to 2 Re at 1.68–2.21 Å, 0 to 1 S at 1.41–1.56 Å

2) Pba2, 237.1 Å³ per formula unit, relative energy 0 meV/atom; a = 8.370 Å, b = 9.589 Å, c = 5.909 Å
   Re: 6 O at 1.68–2.16 Å
   S: 4 O at 1.41–1.54 Å
   O: 0 to 1 S at 1.41–1.54 Å, 0 to 2 Re at 1.68–2.16 Å

Re2Te4Cl22O polymorphs (±19 kJ/mol)

a) P2_1/c, 804.3 Å³ per formula unit, energy above the lowest 0.0 kJ/mol; a = 11.186 Å, b = 9.116 Å, c = 17.796 Å, β = 117.6 °
   Re: 1 O at 1.87 Å, 5 Cl at 2.31–2.40 Å
   Te: 4 Cl at 2.28–2.84 Å
   Cl: 0 to 1 Re at 2.31–2.40 Å, 0 to 1 Te at 2.28–2.84 Å
   O: 2 Re at 1.87 Å
b) P2_1/c, 815.5 Å³ per formula unit, energy above the lowest 17.7 kJ/mol; a = 9.251 Å, b = 10.786 Å, c = 17.508 Å, β = 111.0 °
   Re: 1 O at 1.86 Å, 5 Cl at 2.33–2.42 Å
   Te: 4 Cl at 2.29–2.83 Å
   Cl: 0 to 1 Re at 2.33–2.42 Å, 0 to 1 Te at 2.29–2.83 Å
   O: 2 Re at 1.86 Å

* * *

Crystal structures (computed, from a machine-learned potential, ±5 kJ/mol per atom)

### PmNd
Space group P-6m2 (No. 187), 2 atoms in the conventional cell
Cell: a = 3.616 Å, c = 5.830 Å
Pm ×1 at 0.3333 0.6667 0.0000; neighbours 6 Nd at 3.59 Å, 6 Pm at 3.62 Å
Nd ×1 at 0.6667 0.3333 0.5000; neighbours 6 Pm at 3.59 Å, 6 Nd at 3.62 Å
Volume 66.0 Å³ per formula unit, formation energy 3 kJ/mol
Same arrangement of atoms: USn, TiAl, AuCd, TbSc

### Li2BiP5O15
Space group Cc (No. 9), 92 atoms in the conventional cell
Cell: a = 7.801 Å, b = 11.518 Å, c = 12.648 Å, β = 90.92 °
Li ×4 at 0.0971 0.7470 0.2541; neighbours 4 O at 1.98–2.08 Å
Li ×4 at 0.7516 0.4681 0.3985; neighbours 4 O at 1.88–2.22 Å
Bi ×4 at 0.9963 0.1338 0.2401; neighbours 7 O at 2.22–2.55 Å
P ×4 at 0.1727 0.1807 0.5126; neighbours 4 O at 1.47–1.61 Å
P ×4 at 0.1558 0.5485 0.4264; neighbours 4 O at 1.47–1.61 Å
P ×4 at 0.2059 0.3915 0.1505; neighbours 4 O at 1.48–1.61 Å
P ×4 at 0.9320 0.8560 0.4591; neighbours 4 O at 1.48–1.58 Å
P ×4 at 0.8482 0.4302 0.1895; neighbours 4 O at 1.49–1.57 Å
O ×4 at 0.3592 0.4641 0.1708; neighbours 1 P at 1.48 Å, 1 Bi at 2.39 Å
O ×4 at 0.2101 0.6194 0.3340; neighbours 1 P at 1.49 Å, 1 Li at 1.98 Å, 1 Bi at 2.55 Å
O ×4 at 0.2958 0.4541 0.4532; neighbours 2 P at 1.55–1.57 Å
O ×4 at 0.1775 0.3679 0.0279; neighbours 2 P at 1.59–1.61 Å
O ×4 at 0.1975 0.2794 0.2092; neighbours 1 P at 1.49 Å, 1 Bi at 2.33 Å
O ×4 at 0.0943 0.7413 0.0900; neighbours 1 P at 1.47 Å, 1 Li at 2.08 Å
'''

2) Pba2, 237.1 Å³ per formula unit, relative energy 0 meV/atom; a = 8.370 Å, b = 9.589 Å, c = 5.909 Å
   Re: 6 O at 1.68–2.16 Å
   S: 4 O at 1.41–1.54 Å
   O: 0 to 1 S at 1.41–1.54 Å, 0 to 2 Re at 1.68–2.16 Å

Re2Te4Cl22O polymorphs (±19 kJ/mol)

a) P2_1/c, 804.3 Å³ per formula unit, energy above the lowest 0.0 kJ/mol; a = 11.186 Å, b = 9.116 Å, c = 17.796 Å, β = 117.6 °
   Re: 1 O at 1.87 Å, 5 Cl at 2.31–2.40 Å
   Te: 4 Cl at 2.28–2.84 Å
   Cl: 0 to 1 Re at 2.31–2.40 Å, 0 to 1 Te at 2.28–2.84 Å
   O: 2 Re at 1.87 Å
b) P2_1/c, 815.5 Å³ per formula unit, energy above the lowest 17.7 kJ/mol; a = 9.251 Å, b = 10.786 Å, c = 17.508 Å, β = 111.0 °
   Re: 1 O at 1.86 Å, 5 Cl at 2.33–2.42 Å
   Te: 4 Cl at 2.29–2.83 Å
   Cl: 0 to 1 Re at 2.33–2.42 Å, 0 to 1 Te at 2.29–2.83 Å
   O: 2 Re at 1.86 Å

* * *

Crystal structures (computed, from a machine-learned potential, ±5 kJ/mol per atom)

### PmNd
Space group P-6m2 (No. 187), 2 atoms in the conventional cell
Cell: a = 3.616 Å, c = 5.830 Å
Pm ×1 at 0.3333 0.6667 0.0000; neighbours 6 Nd at 3.59 Å, 6 Pm at 3.62 Å
Nd ×1 at 0.6667 0.3333 0.5000; neighbours 6 Pm at 3.59 Å, 6 Nd at 3.62 Å
Volume 66.0 Å³ per formula unit, formation energy 3 kJ/mol
Same arrangement of atoms: USn, TiAl, AuCd, TbSc

### Li2BiP5O15
Space group Cc (No. 9), 92 atoms in the conventional cell
Cell: a = 7.801 Å, b = 11.518 Å, c = 12.648 Å, β = 90.92 °
Li ×4 at 0.0971 0.7470 0.2541; neighbours 4 O at 1.98–2.08 Å
Li ×4 at 0.7516 0.4681 0.3985; neighbours 4 O at 1.88–2.22 Å
Bi ×4 at 0.9963 0.1338 0.2401; neighbours 7 O at 2.22–2.55 Å
P ×4 at 0.1727 0.1807 0.5126; neighbours 4 O at 1.47–1.61 Å
P ×4 at 0.1558 0.5485 0.4264; neighbours 4 O at 1.47–1.61 Å
P ×4 at 0.2059 0.3915 0.1505; neighbours 4 O at 1.48–1.61 Å
P ×4 at 0.9320 0.8560 0.4591; neighbours 4 O at 1.48–1.58 Å
P ×4 at 0.8482 0.4302 0.1895; neighbours 4 O at 1.49–1.57 Å
O ×4 at 0.3592 0.4641 0.1708; neighbours 1 P at 1.48 Å, 1 Bi at 2.39 Å
O ×4 at 0.2101 0.6194 0.3340; neighbours 1 P at 1.49 Å, 1 Li at 1.98 Å, 1 Bi at 2.55 Å
O ×4 at 0.2958 0.4541 0.4532; neighbours 2 P at 1.55–1.57 Å
O ×4 at 0.1775 0.3679 0.0279; neighbours 2 P at 1.59–1.61 Å
O ×4 at 0.1975 0.2794 0.2092; neighbours 1 P at 1.49 Å, 1 Bi at 2.33 Å
O ×4 at 0.0943 0.7413 0.0900; neighbours 1 P at 1.47 Å, 1 Li at 2.08 Å